The structure of Full Throttle
During a recent playthrough of Full Throttle, I had an important realization about my game design approach. My puzzles had grown unnecessarily complex, with intricate logic that not only made development challenging but also raised questions about player enjoyment. Was I creating engaging experiences, or just convoluted obstacles?
So I took a moment to go back and study games of old and, while taking notes on Tim Schafer’s work in “Full Throttle,” I found that at least in some parts he follows a particular structure. I don’t know if it’s on purpose, or if his team used this all the time, but it helped me to understand how to write a compelling puzzle that moves the story forward.
This is the structure in question:
Puzzle Structure:
- Setup: The initial scene that presents the puzzle’s environment, key elements, and context.
- Objective: A clear goal that the player needs to accomplish to progress.
- Obvious Plan: The straightforward solution that would work in real life.
- Obstacle: What prevents the obvious plan from working.
- Real puzzle revealed: The actual challenge becomes clear – overcoming the specific obstacle.
- Hint: A subtle clue pointing toward the correct solution.
- Bad Plan: A logical but incorrect solution that players might try.
- Why it fails: The logical reason why the bad plan doesn’t work.
- Good plan: The creative solution that actually solves the puzzle.
- Success: The satisfying outcome when the puzzle is solved correctly.
Let’s look at each element.
I will present examples from the second section of Full Throttle, where Maureen is helping Ben fix his motorcycle. You may want to refresh your memory by replaying that section.

Next comes numbers from a calculation. The page continues afterwards.
+++
Crystal structure (computed, ±0.07 eV per atom)

U2Pt2Sn
Space group P4/mbm (No. 127), 10 atoms in the conventional cell
Cell: a = 7.596 Å, c = 3.777 Å
U ×4 at 0.6735 0.1735 0.5000; neighbours 6 Pt at 2.84–3.00 Å, 4 Sn at 3.38 Å, 7 U at 3.73–3.97 Å
Sn ×2 at 0.0000 0.0000 0.0000; neighbours 4 Pt at 2.98 Å, 8 U at 3.38 Å
Pt ×4 at 0.1296 0.6296 0.0000; neighbours 1 Pt at 2.78 Å, 6 U at 2.84–3.00 Å, 2 Sn at 2.98 Å
Volume 109.0 Å³ per formula unit, formation energy -3.75 eV per formula unit
Same arrangement of atoms: Ho2Ni2In, Er2Cu2In, Pu2Rh2In, Ce2Pd2Pb
+++
(end of the data)

A situation is presented to the player, establishing the initial context and environment where the puzzle takes place. It introduces the key components, characters, or objects that will be relevant to solving the puzzle, while also setting the scene’s atmosphere and providing essential background information that frames the challenge ahead.
Basically, you are in this place and this is what this place has to offer.
Point and click adventure games are more than puzzle games. They are narrative experiences that move the plot forward through puzzles. Ideally, each puzzle is relevant to the plot. The setup is the situation that explains how this thing we’re doing is connected to the story.
- Example 1, Enter the gas station: Early in the game, the player learns they need gas for their motorcycle. Upon reaching the gas station, they find an electric fence and a padlocked door. Through the barrier, they spot a tower with a gas tank mounted on top.
- Example 2, The gas tower: The player needs gas for their motorcycle, and upon entering a heavily guarded gas station, they see a ladder that leads up to a gas tank atop a tower. If they look carefully, there’s also a place they can hide.
- Example 3, The trailer: The player needs a blowtorch. Ben finds a trailer and through the window sees a guy using a torch.
- Example 4, The junkyard: The player is looking for a motorcycle fork, and the junkyard is the logical place to find one. When they arrive, the junkyard is closed. However, there’s a chain that opens the main gate when pulled.
The character goal is clearly defined and communicated to the player, establishing what they need to accomplish or acquire to progress. This objective is the driving force behind the puzzle, giving players a clear sense direction.
The story should set a reasonable objective. Let’s say, the player needs to enter a room. The reason should be clear and make sense as part of the story (to talk to someone, for instance). But the objective is getting inside the room.
- Example 1, Enter the gas station: Upon looking at the scene, the player character remarks that the tower contains gas, that he needed for the motorcycle. The tower stands on the other side of a barrier, so the objective becomes clear: find a way across the barrier to reach the gas.
- Example 2, The gas tower: Once the player has found a way across the previous example’s barrier, they need to climb the ladder to the gas tank to obtain some gas.
- Example 3, The trailer: The player needs to get the torch that the guy has.
- Example 4, The junkyard: The player needs to enter the junkyard.
Obvious plan:
The scene presents a clear, straightforward solution that players would naturally try first. This solution appears logical and simple, requiring minimal problem-solving within the game’s rules. It’s what would typically work in real life, making it the natural first choice for most players. When this obvious approach fails, it helps players better understand the puzzle’s complexity.
If the game had no obstacles, the player wouldn’t need to think too much to achieve their goal. Most of the time we can achieve our objectives in a straightforward way. If the player wants to enter a room, they just walk through the door. A simple and obvious way to acheave what they want.
- Example 1, Enter the gas station: The scene features a door that leads directly to the tower area across the barrier. The obvious solution would be to simply open the door and walk through.
- Example 2, The gas tower: To get gas from the fuel tank, the obvious solution is to climb the ladder that leads to it.
- Example 3, The trailer: Enter the trailer and take the torch from the guy. Knocking on the front door, the guy comes to the door.
- Example 4, The junkyard: Pull the chain to open the main gate and enter the junkyard.
When the player attempts the obvious solution, they encounter an obstacle that proves this straightforward approach won’t work. This obstacle reveals the true nature of the puzzle: how can you achieve your objective when the obvious solution is impossible?
Because this is a game with puzzles, and with story, we want obstacles. Conflict. The player should not get what they want that easily. We want to enter a room, but the door is locked. Now what will we do?
It’s worth mentioning that the obstacle should make sense in the context of the story. Why is the door locked? Maybe the person inside is afraid. If the obstacle feels contrived, the puzzle will as well.
- Example 1, Enter the gas station: When attempting to open the door, the player discovers it’s secured with a padlock. To proceed, they must either find a way to unlock the padlock or find an alternative entrance.
- Example 2, The gas tower: Upon touching the ladder, an alarm is triggered. Guards come on a flying vehicle. The character runs away as the guards shoot at him.
- Example 3, The trailer: The guy with the torch comes to the door but he doesn’t open the door, staying safely inside his trailer, out of reach.
- Example 4, The junkyard: To pass through the main gate, the character must walk toward it, but doing so requires letting go of the chain. When released, the gate closes instantly—far too quickly for anyone to sprint through.
Real Puzzle Revealed:
The true puzzle isn’t about achieving the goal—it’s about overcoming the Obstacle. It’s only when we present the Obstacle that the player knows what they should solve. It’s not about opening a door—it’s about opening a particular door, which is locked in a particular way when the player has access to a particular set of tools. Unlocking a door is a different puzzle every time because each door puzzle has, or should have, a different obstacle.
When the obstacle is presented, the player expects that overcoming it will give them access to the Objective, and move the story forward.
- Example 1, Enter the gas station: The real puzzle is: How do I open the door?
- Example 2, The gas tower: How do I get pass the guards?
- Example 3, The trailer: How do I get to the guy inside the trailer.
- Example 4, The junkyard: How do I keep the door open.

The obstacle appears alongside a clue that guides the player toward the correct solution. While showing what won’t work, the game subtly points players to where they should look to solve the puzzle.
I found that enjoyable puzzles don’t just say, “open the door.” They say, “I don’t know where the key is.” I believe that presenting a clue at the same time as presenting the puzzle helps the player arrive more easily to the correct path, instead of trying myriads of possibilities and getting frustrated as most won’t work.
- Example 1, Enter the gas station: The character remarks they need to find a way to open the padlock. This comment directs players to focus on the padlock, suggesting that the solution requires interacting with it, instead of focusing on the eclectic fence.
- Example 2, The gas tower: The flying vehicle has a motor (which means it has a gas tank).
- Example 3, The trailer: The guy speaks through the door with his face pressed against the peephole, inadvertently positioning himself where a forcefully opened door would strike him. This happens in a cutscene, which metatextually tells the player to pay attention to the guy against the door.
- Example 4, The junkyard: The chain goes all the way up the junkyard’s wall. And the chain’s motion is connected to the main gate’s motion.
Bad Plan:
If we ignore the hint, there exists a logical and evident solution to deal with the obstacle and achieve the objective, thus solving the puzzle. It’s natural for the player to try this solution, as it seems to solve the problem sensibly. However, this plan doesn’t work.
There are things that make sense to try when facing a puzzle. If a door is locked, we might try breaking it down or knocking so someone inside lets us in. But if solutions were that straightforward, there wouldn’t be a puzzle. These simple approaches don’t work for logical reasons specific to the current situation, very much in the same way as the Obvious Plan.
In a satisfying puzzle, you should have to solve it with the creative approach, because the simple approaches don’t work. Not because the designer arbitrarily forced a specific solution.
- Example 1, Enter the gas station: The player can attempt to kick down the door—a tactic that worked on previous doors—but this particular door proves too sturdy.
- Example 2, The gas tower: If the player attempts to climb the ladder while the guards are patrolling, they will inevitably spot them.
- Example 3, The trailer: When the guy is not by the door, the player can kick the door open and enter the trailer. But neither the guy nor the torch is there.
- Example 4, The junkyard: The player can try to lock the chain in the open position, but there is noting to tie or hold the chain in a position that keeps the gate open.
Why It Fails:
The Bad Plan doesn’t work because the puzzle’s solution isn’t the obvious one. However, the reason for the bad plan’s failure must be logical and provide a clear, satisfying explanation. The player doesn’t know the Bad Plan is bad until they try it.
Nothing is more frustrating than an “I can’t do that” generic response when you are trying to do something that makes sense. So, the reasons that the Bad Plans fail should be explicitly explained to the player. After all, they are reasonable solutions, just not the ones we want. In order to keep the designer’s hands invisible, we should do our best to present logical explanations for why the player’s attempts keep failing.
Puzzle games are logic games. Logic is what the player wants from this type of games. Logic is your mantra.
- Example 1, Enter the gas station: The player can kick the door, but this one is too strong and sturdy. It won’t open using force, and Ben states it out loud.
- Example 2, The gas tower: The guards always see the player character climbing the ladder, and there is no way to stop the alarm from triggering.
- Example 3, The trailer: If the player kicks the trailer’s door open while the guy is not by the door, neither he nor the torch are there. There appears to be a secret door to a basement somewhere in the trailer, but the player can’t see its location.
- Example 4, The junkyard: There is no way to keep the chain in the open position. Every time the player lets go of it, it returns to the closed position, closing the main gate.
Good Plan:

[a table of results, not part of this page]
<<<
Crystal structures (computed, ±0.03 eV/atom)

Na3Ca3Zr2Si4O15F3
Space group P-1 (No. 2), 60 atoms in the conventional cell
Cell: a = 8.655 Å, b = 9.870 Å, c = 11.389 Å, α = 68.60 °, β = 75.78 °, γ = 87.92 °
Na ×2 at 0.9704 0.1749 0.5655; neighbours 4 O at 2.28–3.05 Å, 2 F at 2.36–2.58 Å
Na ×2 at 0.9122 0.3634 0.2881; neighbours 4 O at 2.21–2.58 Å, 1 F at 2.47 Å
Na ×2 at 0.4864 0.3854 0.8290; neighbours 2 F at 2.21–2.85 Å, 4 O at 2.24–2.88 Å
Ca ×2 at 0.8222 0.5226 0.5599; neighbours 6 O at 2.24–2.88 Å
Ca ×2 at 0.8038 0.9704 0.0894; neighbours 6 O at 2.24–2.78 Å, 1 F at 2.36 Å
Ca ×2 at 0.5821 0.0380 0.3450; neighbours 5 O at 2.19–2.49 Å
Zr ×2 at 0.6110 0.0512 0.8506; neighbours 6 O at 2.00–2.26 Å
Zr ×2 at 0.5524 0.3141 0.5315; neighbours 7 O at 1.92–2.78 Å
Si ×2 at 0.1923 0.1455 0.3304; neighbours 2 O at 1.59–1.62 Å, 1 F at 1.65 Å, 1 Si at 2.35 Å
Si ×2 at 0.0748 0.3389 0.9387; neighbours 3 O at 1.62–1.86 Å, 2 F at 1.66–1.68 Å, 1 Si at 2.52 Å
Si ×2 at 0.9666 0.8876 0.7987; neighbours 3 O at 1.61–1.66 Å, 1 Si at 2.35 Å
Si ×2 at 0.0863 0.6996 0.2043; neighbours 4 O at 1.60–1.68 Å, 1 Si at 2.52 Å
O ×2 at 0.8408 0.9778 0.8711; neighbours 1 Si at 1.64 Å, 1 Zr at 2.13 Å, 1 Ca at 2.40 Å
O ×2 at 0.0471 0.5699 0.1518; neighbours 2 Si at 1.67 Å, 1 Na at 2.21 Å
O ×2 at 0.9742 0.7207 0.9040; neighbours 2 Si at 1.62–1.66 Å, 1 Na at 2.58 Å
O ×2 at 0.8403 0.7135 0.6329; neighbours 1 Si at 1.59 Å, 1 Ca at 2.34 Å, 2 Na at 2.35–2.51 Å
O ×2 at 0.8547 0.0387 0.2491; neighbours 1 Si at 1.61 Å, 2 Ca at 2.30–2.34 Å, 1 Na at 3.05 Å
O ×2 at 0.0175 0.3508 0.6467; neighbours 1 Si at 1.61 Å, 2 Ca at 2.32–2.47 Å, 1 Na at 2.33 Å
O ×2 at 0.9881 0.1845 0.9151; neighbours 2 Si at 1.68–1.86 Å, 2 Ca at 2.32–2.56 Å
O ×2 at 0.7810 0.3303 0.5005; neighbours 1 Zr at 1.92 Å, 2 Na at 2.28–2.31 Å, 1 Ca at 2.30 Å
O ×2 at 0.6401 0.8972 0.7454; neighbours 1 Si at 1.62 Å, 1 Zr at 2.23 Å, 1 Ca at 2.36 Å
O ×2 at 0.5122 0.1586 0.4759; neighbours 1 Zr at 1.93 Å, 2 Ca at 2.19–2.24 Å
O ×2 at 0.7317 0.2715 0.7980; neighbours 1 Si at 1.60 Å, 1 Zr at 2.26 Å, 1 Na at 2.38 Å, 1 Ca at 2.88 Å
O ×2 at 0.5218 0.8411 0.2724; neighbours 2 Zr at 2.01–2.15 Å, 2 Ca at 2.49–2.78 Å, 1 Na at 2.88 Å
O ×2 at 0.4123 0.4601 0.6238; neighbours 1 O at 1.50 Å, 2 Zr at 2.24–2.26 Å, 1 Na at 2.42 Å
O ×2 at 0.5579 0.5401 0.6209; neighbours 1 O at 1.50 Å, 2 Zr at 2.21–2.78 Å, 1 Ca at 2.24 Å, 1 Na at 2.24 Å
O ×2 at 0.5852 0.0725 0.0319; neighbours 2 Zr at 2.00–2.11 Å, 1 Ca at 2.24 Å
F ×2 at 0.8447 0.9921 0.5279; neighbours 1 Si at 1.65 Å, 2 Na at 2.36–2.58 Å
F ×2 at 0.8179 0.5100 0.0943; neighbours 1 Si at 1.66 Å, 2 Na at 2.47–2.85 Å
F ×2 at 0.7506 0.7317 0.1035; neighbours 1 Si at 1.68 Å, 1 Na at 2.21 Å, 1 Ca at 2.36 Å
Volume 438.3 Å³ per formula unit, formation energy -2.929 eV/atom

Ca3Nb4O12F2
Space group C2 (No. 5), 42 atoms in the conventional cell
Cell: a = 12.546 Å, b = 7.418 Å, c = 7.291 Å, β = 123.72 °
Ca ×4 at 0.7573 0.7521 0.0134; neighbours 2 F at 2.20 Å, 6 O at 2.54–2.73 Å
Ca ×2 at 0.0000 0.4917 0.5000; neighbours 2 F at 2.21 Å, 6 O at 2.56–2.65 Å
Nb ×2 at 0.0000 0.9891 0.5000; neighbours 6 O at 1.94–1.99 Å
Nb ×4 at 0.7454 0.2644 0.4762; neighbours 6 O at 1.85–2.14 Å
Nb ×2 at 0.0000 0.0294 0.0000; neighbours 6 O at 1.85–2.14 Å
O ×4 at 0.1307 0.1878 0.1844; neighbours 2 Nb at 1.85–2.14 Å, 1 Ca at 2.55 Å
O ×4 at 0.1239 0.7996 0.5713; neighbours 2 Nb at 1.94–2.01 Å, 2 Ca at 2.55–2.65 Å
O ×4 at 0.1291 0.8130 0.1799; neighbours 2 Nb at 1.85–2.14 Å, 1 Ca at 2.54 Å
>>>

The actual solution to the puzzle requires creative thinking that logically fits the situation, considering the character’s available tools, the provided hint, and the reasons why the previos attempts failed.
I like to think of this as “Hint + Bad Plan”. Why can this particular locked door only be opened in this specific way? When you find the solution, it should feel obvious and inevitable. Like a good twist. And like a good twist, for it to work, you need to foreshadow it. The Hint after the Obstacle helps with that feeling of “I should’ve seen it from the start.”
Solving the puzzle means overcoming the Obstacle. It’s important to differentiate between the Objective and the Obstacle. The Objective is what the player wants to get or achieve. The Obstacle is what’s in their way, and what solving the puzzle removes.
- Example 1, Enter the gas station: The player’s goal is stated as: find a way across the barrier to reach the gas. But the only door is locked with a padlock and it can’t be forced open. The hint tells the player to find a way to unlock the padlock as the solution. Somewhere else int the game, the player can find a lockpick. Using the lockpick to unlock the padlock solves the puzzle.
- Example 2, The gas tower:The player needs gas, not to climb the tower. So instead of trying to climb the ladder, they must steal gas from the guards’ vehicle while they are distracted searching for him . (I found that this misdirection of Obstacle happens a few times in this game. The game makes you think that what you need to do to get the Objective is one thing, when the solution is that you need to do another.)
- Example 3, The trailer: The player must kick the door open while the guy is by the door. When this happens, the door hits him in the face, leaving him unconscious.
- Example 4, The junkyard: If the player puts a padlock on the main gate, it can’t be opened. When they pull the chain, it doesn’t move (since the gate’s motion is connected to the chain’s motion). This transforms the chain—which previously moved downward when pulled—into a sturdy climbing rope that allows Ben to scale the junkyard’s wall.
The final outcome that occurs when the player correctly solves the puzzle, allowing them to progress in the game. The success state should feel like a natural consequence of the player’s actions and provide clear feedback that the puzzle has been completed.
When players solve the puzzle, they overcome the Obstacle. But we’re here for the Objective. Once the Obstacle is cleared, that goal finally comes within reach. But this doesn’t mean they get it. If the puzzle is simple, yes, they get the Objective and the story moves forward. But if it’s a complex puzzle, solving the puzzle moves the player to a next stage. (Examples 1 and 2 are two stages of the same puzzle: “get gas for the motorcycle.”)
- Example 1, Enter the gas station: By unlocking the padlock, the player gains access through the barrier and reaches the gas tower.
- Example 2, The gas tower: The player has the gas they need to fix their motorcycle.
- Example 3, The trailer: The player enters the trailer and finds the guy unconscious and the secret door to the basement open. He can go down and get the torch that is there.
- Example 4, The junkyard: The player successfully enters the junkyard by climbing over the wall instead of using the main gate (which leads to a new puzzle).
Final Thoughts

____________
Polymorphs of LiZnBO3 (calculated, ±0.9 kcal/mol)

1) C2/c, 57.6 Å³ per formula unit, relative energy 0.0 kcal/mol
   Li: 4 O at 1.89–2.04 Å
   Zn: 4 O at 1.93–2.13 Å
   B: 3 O at 1.37–1.39 Å
   O: 1 B at 1.37–1.39 Å, 1 to 2 Li at 1.89–2.04 Å, 1 to 2 Zn at 1.93–2.13 Å

2) P-1, 67.8 Å³ per formula unit, relative energy 151.0 kcal/mol
   Li: 5 to 6 O at 1.97–2.18 Å
   Zn: 2 to 3 O at 1.91–2.25 Å
   B: 2 O at 1.34–1.41 Å
   O: 0 to 1 B at 1.34–1.41 Å, 0 to 2 Zn at 1.91–2.25 Å, 1 to 2 Li at 1.97–2.18 Å, 0 to 1 O at 1.48–1.50 Å

3) Cc, 58.3 Å³ per formula unit, relative energy 2.1 kcal/mol
   Li: 4 O at 1.86–2.14 Å
   Zn: 4 O at 1.90–2.03 Å
   B: 3 O at 1.35–1.41 Å
   O: 1 B at 1.35–1.41 Å, 1 to 2 Li at 1.86–2.14 Å, 1 to 2 Zn at 1.90–2.03 Å

4) P1, 59.6 Å³ per formula unit, relative energy 6.4 kcal/mol
   Li: 4 O at 1.86–2.11 Å
   Zn: 4 O at 1.91–2.32 Å
   B: 3 O at 1.37–1.39 Å
   O: 1 B at 1.37–1.39 Å, 1 to 2 Zn at 1.91–2.32 Å, 0 to 2 Li at 1.86–2.11 Å


Polymorphs of LiZn2B5H20 (±7 meV/atom)

A) P2_1/c, 277.3 Å³ per formula unit, relative energy 0 meV/atom; a = 8.953 Å, b = 15.525 Å, c = 8.551 Å, β = 111.1 °
   Li: 8 H at 2.02–2.11 Å, 4 B at 2.38–2.42 Å
   Zn: 6 H at 1.79–1.97 Å, 3 B at 2.16–2.25 Å
   B: 4 H at 1.20–1.26 Å, 1 to 2 Zn at 2.16–2.25 Å, 0 to 1 Li at 2.38–2.42 Å
   H: 1 B at 1.20–1.26 Å, 0 to 1 Zn at 1.79–1.97 Å, 0 to 1 Li at 2.02–2.11 Å
B) P-1, 282.9 Å³ per formula unit, relative energy 0 meV/atom; a = 8.545 Å, b = 9.733 Å, c = 15.140 Å, α = 89.8 °, β = 90.0 °, γ = 64.0 °
   Li: 8 H at 2.00–2.09 Å, 4 B at 2.38–2.41 Å
   Zn: 6 H at 1.81–1.94 Å, 3 B at 2.16–2.26 Å
   B: 4 H at 1.20–1.26 Å, 1 to 2 Zn at 2.16–2.26 Å, 0 to 1 Li at 2.38–2.41 Å
   H: 1 B at 1.20–1.26 Å, 0 to 1 Li at 2.00–2.09 Å, 0 to 1 Zn at 1.81–1.94 Å


Polymorphs of Zn3B (±0.6 kcal/mol)

a) I4/mmm, 50.8 Å³ per formula unit, relative energy 1.3 kcal/mol; a = 3.692 Å, c = 7.460 Å
   Zn (0.000, 0.500, 0.750): 8 Zn at 2.61 Å
   Zn (0.500, 0.500, 0.000): 8 Zn at 2.62 Å
   B (0.500, 0.500, 0.500): no near neighbours
b) Pm-3m, 50.5 Å³ per formula unit, relative energy 0.0 kcal/mol; a = 3.696 Å
   Zn (0.000, 0.500, 0.500): 8 Zn at 2.61 Å
   B (0.000, 0.000, 0.000): no near neighbours
____________
The text goes on here.

One thing I’ve noticed is that the distance between Obstacle and Success is fairly short. There’s usually one or two things that need to be done for the character to achieve their goal.
Multi-step puzzles are broken down using sub-goals. In the section in question here, Ben’s goal is to fix his motorcycle. But the game splits this into 3 simpler goals: get gas, a fork, and a torch. And each quest is rather short, comprising of a handful of steps. (When you know the solution, you can breeze through most puzzles with very few clicks.)
It’s also unusual for puzzles to require the player to travel far from the room or region where the puzzle is located. Most of what you need is in the immediate vicinity (within reason) of the puzzle. Making players collect an item at the start of the game to use it at the end has proven to be an unwise design choice. I don’t know about you, but I’ve found that I’ve solved puzzles that do that when I’m in the frustrated state of rubbing every inventory item against each other. Solving a puzzle through random trial and error isn’t satisfying.
I don’t know if Tim Schafer and his team used this structure on purpose. Maybe the one designer tasked with the puzzles of this section followed these steps intuitively. I haven’t found any documentation that LucasArts had any template that hints at them using something like the 10 steps above. And admittedly, some of the points I had to stretch the presented information to make all puzzles fit.
But my goal was not to find the way LucasArts did it. It was to study what they did to find a way that works for me—a guide on how to do it, how to write compelling puzzles for point and click adventure games. And in that regard, I think I succeeded. In implementing, I found that the structure might need tweaks, but I find it works well enough as it is. And it fits very well with the narrative structure of a dramatic scene, which is a plus.
If I ever enable comments on this post, do let me know if it works for you.